15 October 2005

-- a data listing --
Calculated positions (bohr), molecules relaxed and distorted. Atoms in the order of the SMILES, hydrogens last

CC(=O)CSSC[S@](C)=O

Relaxed:
{"atoms": ["C", "C", "O", "C", "S", "S", "C", "S", "C", "O", "H", "H", "H", "H", "H", "H", "H", "H", "H", "H"],
 "positions": [[3.943, -0.218, -2.775], [1.691, 1.324, -1.992], [1.644, 2.546, -0.06], [-0.499, 1.264, -3.857], [-3.25, 3.022, -2.891], [-5.273, 0.495, -0.832], [-3.589, 0.404, 2.133], [-1.894, -2.595, 2.436], [0.248, -1.475, 4.819], [-0.37, -2.972, 0.108], [3.393, -2.2, -2.799], [4.553, 0.306, -4.671], [5.476, 0.063, -1.44], [-1.021, -0.692, -4.225], [0.136, 2.102, -5.636], [-2.257, 1.97, 2.179], [-4.922, 0.499, 3.701], [1.454, -3.054, 5.34], [1.359, 0.056, 4.008], [-0.828, -0.841, 6.454]]}

0.0331 hartree higher:
{"atoms": ["C", "C", "O", "C", "S", "S", "C", "S", "C", "O", "H", "H", "H", "H", "H", "H", "H", "H", "H", "H"],
 "positions": [[3.948, -0.236, -2.685], [1.745, 1.18, -2.03], [1.685, 2.498, -0.064], [-0.526, 1.159, -3.797], [-3.249, 3.091, -2.935], [-5.317, 0.548, -0.829], [-3.546, 0.44, 2.291], [-1.951, -2.601, 2.264], [0.243, -1.466, 4.907], [-0.433, -3.123, 0.019], [3.556, -2.218, -2.922], [4.731, 0.208, -4.678], [5.562, 0.085, -1.459], [-1.113, -0.788, -4.335], [0.167, 2.252, -5.591], [-2.292, 2.09, 2.136], [-4.866, 0.55, 3.71], [1.384, -3.083, 5.268], [1.225, 0.116, 3.986], [-0.889, -1.029, 6.448]]}

CO[C@H]1CC[C@@H](NC(C)=O)C1=O

0.0447 hartree higher:
{"atoms": ["C", "O", "C", "C", "C", "C", "N", "C", "C", "O", "C", "O", "H", "H", "H", "H", "H", "H", "H", "H", "H", "H", "H", "H", "H"],
 "positions": [[4.925, -1.538, 4.463], [4.512, -1.424, 1.88], [3.669, 0.9, 0.995], [3.669, 0.879, -1.872], [1.245, -0.261, -2.596], [-0.578, 1.048, -1.018], [-3.078, -0.076, -0.477], [-4.939, 0.267, -2.168], [-7.569, -0.646, -1.454], [-4.518, 1.241, -4.307], [0.957, 1.221, 1.506], [-0.097, 1.517, 3.64], [6.29, -0.236, 5.018], [3.115, -1.262, 5.584], [5.511, -3.434, 4.968], [4.849, 2.346, 1.815], [5.417, -0.411, -2.493], [3.991, 2.866, -2.542], [1.193, -2.293, -2.135], [0.756, -0.063, -4.555], [-0.758, 2.934, -1.615], [-3.672, -0.324, 1.514], [-8.173, -2.019, -2.893], [-8.69, 1.041, -1.565], [-7.333, -1.489, 0.436]]}

Relaxed:
{"atoms": ["C", "O", "C", "C", "C", "C", "N", "C", "C", "O", "C", "O", "H", "H", "H", "H", "H", "H", "H", "H", "H", "H", "H", "H", "H"],
 "positions": [[4.823, -1.64, 4.54], [4.407, -1.549, 1.893], [3.67, 0.864, 1.004], [3.758, 0.798, -1.871], [1.202, -0.329, -2.644], [-0.617, 1.058, -0.883], [-3.075, -0.007, -0.469], [-4.911, 0.249, -2.253], [-7.512, -0.625, -1.488], [-4.46, 1.115, -4.338], [0.845, 1.203, 1.583], [-0.103, 1.341, 3.655], [6.252, -0.253, 5.091], [3.092, -1.275, 5.596], [5.506, -3.529, 4.952], [4.823, 2.344, 1.872], [5.371, -0.293, -2.523], [3.93, 2.719, -2.599], [1.155, -2.348, -2.234], [0.729, -0.034, -4.618], [-0.806, 3.001, -1.588], [-3.562, -0.341, 1.34], [-8.208, -1.938, -2.909], [-8.766, 1.004, -1.471], [-7.545, -1.529, 0.357]]}

* * *

# Enthalpies of isomers (computed, gas phase, 298.15 K, ±0.012 eV)

## C13H15F3S

| isomer | enthalpy above the lowest of these (eV) |
| --- | --- |
| CS[C@@H]1CC[C@@H](c2ccc(C(F)(F)F)cc2)C1 | 0.026 |
| CS[C@@H]1CC[C@H](c2ccc(C(F)(F)F)cc2)C1 | 0.000 |

## C12H19N3OS2

| isomer | enthalpy above the lowest of these (eV) |
| --- | --- |
| CS[C@@H](C(=O)c1ncns1)[C@@H]1CC[C@H](C)CNC1 | 0.069 |
| CS[C@@H](C(=O)c1ncns1)[C@H]1CC[C@H](C)CNC1 | 0.036 |
| CS[C@@H](C(=O)c1ncns1)[C@H]1CC[C@@H](C)CNC1 | 0.023 |

A very good website is www.antiwar.com.

Personally I think when DC gets nuked, it earned it, plus it gives America a fresh start.

The thing Americans still have realized, even after 9/11 and Spain and the "Tube" bombers,
is that Even Bullies Must Sleep. This is when you burn their house down. (This is natural law
if there is no government and police to protect citizens. You also get massive blood feuds if
justice is not served; look at Yugoslavia. This is what anarchists (typically teenagers rebelling)
don't realize, is that they're slaves or worse when gangs take over when government falls.
Government has a place, protecting citizens against coercion (and fraud); and nothing else is
the government's job, despite what socialists say.


It gets me that dividing the US into separate nations is politically dead. Its clear that culturally
the US is e.g., rural vs. urban, or east vs. west coast, or north vs. south. There is nothing sacred
about the US, folks have the right to choose their own destiny. No one cried when the Soviet Union
let satellite regions go free; why not give the US the same freedom?

Maybe 2 decades ago, I called NPR and gave my opinion on splitting California between North
and South (which makes sense culturally, economically, etc.) I said that freedom requires the
ability to divorce; that the USSR had split; why not California. This got national airplay, they
used to play phoned-in opinions as part of their (news?) broadcasts.


Speaking of slavery, why don't American negroes realize that Europeans didn't have slavery *until*
they went to Africa, where the European merchants *bought* African slaves from other Africans?
But American negro culture likes to blame Europeans and reify Africa. And then beg or rob Europeans.
Starving Africans (yawn) are Africans fault. Look at Zimbabwe. Look at the population growth
in Africa. Giving them food (including the 'green revolution' tech of the past) just puts gasoline on
the fire. Give them birth-control!

Of course, Malthus rules, and in addition to the self-inflicted famines & wars, Nature found some
simian virii to control the population. Ok, retrovirii.

And a good one, too: a long, asymptomatic incubation period. And the ability of the retrovirus to insert
into the human genome. Monkeys is monkeys.

Hey "Magic Johnson": Is it in you? (Paraphrasing a gatorade slogan)


Mix "12 Monkeys" and "Dr. Strangelove"... you get smallpox... a decent doomsday bomb, but
one that won't fade like radioisotopes of Cobalt eventually do..

Too many goddamn monkeys, the planet's infested with them.


What will it take to quarantine Africa? Ebola in New York? Think of the impact on real-estate prices!